At this week’s Council meeting, Queanbeyan-Palerang Regional Council adopted the 2024-25 Operational Plan, Revenue Policy, Fees and Charges, and Donations Policy alongside the Long-Term Financial Plan.
‘As the second year of the adopted special rate variation, the budget is focused on achieving a break-even operating result and having enough cash to continue to provide services and maintain infrastructure at levels that are acceptable to the community,’ said Deputy Mayor Esma Livermore.
‘Council relies on funding support from the Australian and NSW Governments for many infrastructure upgrades and improvements, and this year’s capital works program is valued at more than $80m, with nearly $30m of that work funded by our water, sewer, and waste funds. The capital works program is funded through a combination of general revenue (rates), grants, developer contributions, loans and reserves.’
(numbers from a calculation from elsewhere)
'''
Crystal structures (computed, ±0.07 eV per atom)

U4FeGa12
Space group Im-3m (No. 229), 34 atoms in the conventional cell
Cell: a = 8.508 Å
U ×8 at 0.7500 0.2500 0.7500
Ga ×12 at 0.5000 0.2500 0.0000
Ga ×12 at 0.5000 0.5000 0.7850
Fe ×2 at 0.0000 0.0000 0.0000
Volume 308.0 Å³ per formula unit, formation energy -7.42 eV per formula unit
Same arrangement of atoms: Er4PdGa12, Tb4AgGa12, Tm4PdGa12, Er4NiGa12

Ba6Cu12Nd2YO24
Space group Cmmm (No. 65), 90 atoms in the conventional cell
Cell: a = 3.867 Å, b = 81.447 Å, c = 3.853 Å
Ba ×4 at 0.5000 0.4554 0.5000
Ba ×4 at 0.0000 0.2881 0.5000
Ba ×4 at 0.5000 0.1209 0.5000
Nd ×4 at 0.0000 0.3336 0.5000
Y ×2 at 0.0000 0.0000 0.5000
Cu ×4 at 0.0000 0.4797 0.0000
Cu ×4 at 0.5000 0.3123 0.0000
Cu ×4 at 0.0000 0.1451 0.0000
Cu ×4 at 0.0000 0.4295 0.0000
Cu ×4 at 0.5000 0.2623 0.0000
Cu ×4 at 0.0000 0.0951 0.0000
O ×4 at 0.0000 0.4519 0.0000
O ×4 at 0.5000 0.2847 0.0000
O ×4 at 0.0000 0.1176 0.0000
O ×4 at 0.5000 0.4278 0.0000
O ×4 at 0.0000 0.2607 0.0000
O ×4 at 0.5000 0.0935 0.0000
O ×4 at 0.0000 0.4826 0.5000
O ×4 at 0.5000 0.3152 0.5000
O ×4 at 0.0000 0.1481 0.5000
O ×4 at 0.5000 0.4826 0.0000
O ×4 at 0.0000 0.3153 0.0000
O ×4 at 0.5000 0.1481 0.0000
Volume 606.8 Å³ per formula unit, formation energy -86.91 eV per formula unit

MnFe2P2O18
Space group Pc (No. 7), 46 atoms in the conventional cell
Cell: a = 8.780 Å, b = 6.930 Å, c = 9.956 Å, β = 95.98 °
Mn ×2 at 0.0053 0.2483 0.4322
Fe ×2 at 0.4955 0.1070 0.3026
Fe ×2 at 0.5054 0.6056 0.2707
P ×2 at 0.3049 0.8871 0.0702
P ×2 at 0.6931 0.3853 0.5018
O ×2 at 0.3435 0.0676 0.4296
O ×2 at 0.6450 0.5508 0.1347
O ×2 at 0.3354 0.0518 0.1720
O ×2 at 0.6728 0.5393 0.3899
O ×2 at 0.1238 0.1278 0.5605
O ×2 at 0.8727 0.6376 0.0286
O ×2 at 0.6256 0.1915 0.4535
O ×2 at 0.3700 0.6955 0.1244
O ×2 at 0.5713 0.1251 0.8110
O ×2 at 0.4271 0.6253 0.7630
O ×2 at 0.6232 0.1421 0.1887
O ×2 at 0.3877 0.6386 0.3928
O ×2 at 0.9034 0.2048 0.0613
O ×2 at 0.0876 0.7870 0.3263
O ×2 at 0.9118 0.1043 0.3347
O ×2 at 0.1073 0.6027 0.8644
O ×2 at 0.0276 0.2743 0.0941
O ×2 at 0.9607 0.7261 0.2929
Volume 301.2 Å³ per formula unit, formation energy -23.79 eV per formula unit

* * *

## Relaxed crystal structures (computed, ±0.03 eV/atom)

### Mg2LaTaO6
Space group Imma (No. 74), 40 atoms in the conventional cell
Cell: a = 6.790 Å, b = 7.510 Å, c = 10.387 Å
La ×4 at 0.5000 0.5000 0.0000
Mg ×4 at 0.2500 0.2500 0.2500
Mg ×4 at 0.7500 0.7500 0.2500
Ta ×4 at 0.0000 0.0000 0.0000
O ×4 at 0.5000 0.7500 0.1441
O ×4 at 0.0000 0.2500 0.9227
O ×16 at 0.7114 0.4355 0.3786
Volume 132.4 Å³ per formula unit, formation energy -3.056 eV/atom

---

### Mg2La3TaO9
Space group P2_1/c (No. 14), 60 atoms in the conventional cell
Cell: a = 7.933 Å, b = 5.673 Å, c = 18.491 Å, β = 115.31 °
La ×4 at 0.9192 0.5358 0.6598
La ×4 at 0.6094 0.5440 0.3454
La ×4 at 0.2340 0.5490 0.0034
Mg ×4 at 0.8311 0.4957 0.8304
Mg ×2 at 0.5000 0.5000 0.5000
Mg ×2 at 0.0000 0.0000 0.0000
Ta ×4 at 0.6661 0.0003 0.6677
O ×4 at 0.8870 0.7038 0.9281
O ×4 at 0.5586 0.7153 0.6010
O ×4 at 0.2175 0.7166 0.2678
O ×4 at 0.8645 0.2061 0.8998
O ×4 at 0.5238 0.1995 0.5734
O ×4 at 0.1948 0.2033 0.2384
O ×4 at 0.2301 0.9708 0.9766
O ×4 at 0.8808 0.9783 0.6394
O ×4 at 0.5432 0.9803 0.3014
Volume 188.1 Å³ per formula unit, formation energy -3.525 eV/atom

---

### MgLa4Ti4O10
Space group P1 (No. 1), 19 atoms in the conventional cell
Cell: a = 5.502 Å, b = 5.713 Å, c = 9.057 Å, α = 106.92 °, β = 107.36 °, γ = 90.10 °
La ×1 at 0.6282 0.0979 0.2342
'''
The piece goes on here.
Some of the highlights of the 2024-25 capital works program include:
- A major bridge upgrade at Briars Sharrow Road over the Molonglo River, funded by the NSW Government
- Construction of women’s rugby league changerooms at Freebody Oval and improvements to the women’s rugby league changerooms at Seiffert Oval, funded by the Australian and NSW Governments
- Progressing the new Bungendore Swimming Pool design works
- Safety upgrades to the Macs Reef Road and Bungendore Road intersection, funded by the Australian Government Blackspot Program
- Further improvements at the Bungendore Sports Hub, with a new netball building, landscaping, and civil works, funded by the Australian Government
- Fit out and toilets for the recently constructed Queanbeyan Showground Pavilion
- Replacement of the Mulloon Creek causeway, funded by disaster recovery funding and an additional grant under the NSW Government Betterment Fund
- Pre-construction works for the new Queanbeyan Sewage Treatment Plant
- Replacement of the Cooma Street, Queanbeyan water main
- Constructing a second Jerrabomberra water reservoir
[simulation data, not part of this page]
____________
# Relaxed crystal structure (computed, ±3 kJ/mol per atom)

Li8CoO5F
Space group P1 (No. 1), 30 atoms in the conventional cell
Cell: a = 5.201 Å, b = 5.352 Å, c = 10.386 Å, α = 75.31 °, β = 80.55 °, γ = 64.53 °
Li ×1 at 0.0909 0.7114 0.8155; neighbours 1 F at 1.87 Å, 3 O at 1.88–2.00 Å
Li ×1 at 0.5587 0.1949 0.3262; neighbours 3 O at 1.88–2.06 Å, 1 F at 1.89 Å
Li ×1 at 0.8032 0.0977 0.6696; neighbours 4 O at 1.87–2.08 Å
Li ×1 at 0.2947 0.5934 0.1719; neighbours 4 O at 1.88–2.12 Å
Li ×1 at 0.0898 0.4406 0.6795; neighbours 4 O at 1.89–2.02 Å
Li ×1 at 0.5792 0.9169 0.1796; neighbours 4 O at 1.88–2.08 Å
Li ×1 at 0.7378 0.6454 0.9800; neighbours 4 O at 1.98–2.42 Å, 1 F at 2.08 Å
Li ×1 at 0.2042 0.1474 0.4958; neighbours 4 O at 2.01–2.22 Å, 1 F at 2.14 Å
Li ×1 at 0.8368 0.7993 0.5099; neighbours 4 O at 1.97–2.45 Å
Li ×1 at 0.2791 0.3258 0.0250; neighbours 4 O at 1.97–2.22 Å
Li ×1 at 0.4028 0.0892 0.8296; neighbours 1 F at 1.90 Å, 3 O at 1.90–2.10 Å
Li ×1 at 0.9014 0.5700 0.3272; neighbours 3 O at 1.88–2.01 Å, 1 F at 1.93 Å
Li ×1 at 0.7221 0.3952 0.8140; neighbours 1 F at 1.86 Å, 3 O at 1.88–1.96 Å
Li ×1 at 0.2104 0.8861 0.3201; neighbours 1 F at 1.85 Å, 3 O at 1.86–1.98 Å
Li ×1 at 0.4443 0.8171 0.6686; neighbours 3 O at 1.86–1.93 Å, 1 F at 1.90 Å
Li ×1 at 0.9108 0.3051 0.1803; neighbours 3 O at 1.82–1.95 Å, 1 F at 1.85 Å
Co ×1 at 0.9397 0.0310 0.0183; neighbours 5 O at 1.86–2.22 Å
Co ×1 at 0.4621 0.5245 0.5136; neighbours 5 O at 1.88–2.07 Å
O ×1 at 0.1261 0.7962 0.6162; neighbours 6 Li at 1.88–2.13 Å, 1 Co at 2.07 Å
O ×1 at 0.6103 0.2741 0.1209; neighbours 6 Li at 1.86–2.42 Å, 1 Co at 1.99 Å
O ×1 at 0.7728 0.0145 0.8771; neighbours 1 Co at 1.86 Å, 5 Li at 1.89–2.08 Å
O ×1 at 0.2526 0.5134 0.3828; neighbours 6 Li at 1.86–2.45 Å, 1 Co at 1.90 Å
O ×1 at 0.0502 0.3688 0.8809; neighbours 6 Li at 1.88–2.02 Å, 1 Co at 2.22 Å
O ×1 at 0.5447 0.8388 0.3871; neighbours 6 Li at 1.87–2.22 Å, 1 Co at 2.01 Å
O ×1 at 0.4424 0.1773 0.6201; neighbours 5 Li at 1.86–2.10 Å, 1 Co at 1.94 Å
O ×1 at 0.9359 0.6456 0.1271; neighbours 6 Li at 1.82–2.22 Å, 1 Co at 2.09 Å
O ×1 at 0.7465 0.4834 0.6182; neighbours 1 Co at 1.88 Å, 5 Li at 1.90–1.97 Å
O ×1 at 0.2266 0.9821 0.1229; neighbours 1 Co at 1.88 Å, 5 Li at 1.88–1.98 Å
F ×1 at 0.4234 0.7172 0.8575; neighbours 5 Li at 1.86–2.08 Å
F ×1 at 0.9005 0.1975 0.3647; neighbours 5 Li at 1.85–2.14 Å
Volume 126.0 Å³ per formula unit, formation energy -2964 kJ/mol


# Crystal structures (calculated, ±0.03 eV/atom)

LiFe2B2O6
Space group P1 (No. 1), 44 atoms in the conventional cell
Cell: a = 5.161 Å, b = 8.982 Å, c = 9.824 Å, α = 89.83 °, β = 89.22 °, γ = 89.62 °
Li ×1 at 0.1791 0.1675 0.1078; neighbours 4 O at 1.90–2.04 Å
Li ×1 at 0.3237 0.3321 0.4068; neighbours 4 O at 1.94–2.07 Å
Li ×1 at 0.6495 0.6752 0.6615; neighbours 4 O at 1.84–2.07 Å
Li ×1 at 0.6904 0.6633 0.1639; neighbours 4 O at 1.85–2.04 Å
Fe ×1 at 0.1387 0.8524 0.6306; neighbours 5 O at 1.91–2.16 Å
Fe ×1 at 0.1875 0.4948 0.1279; neighbours 5 O at 1.93–2.23 Å
Fe ×1 at 0.3321 0.9982 0.8745; neighbours 5 O at 1.88–2.14 Å
Fe ×1 at 0.3207 0.6731 0.3823; neighbours 5 O at 1.89–2.06 Å
Fe ×1 at 0.6550 0.3311 0.6375; neighbours 5 O at 1.93–2.21 Å
Fe ×1 at 0.6923 0.9910 0.1267; neighbours 5 O at 1.92–2.11 Å
Fe ×1 at 0.8358 0.1538 0.3817; neighbours 5 O at 1.88–2.14 Å
Fe ×1 at 0.8335 0.4935 0.8797; neighbours 5 O at 1.87–2.10 Å
B ×1 at 0.1631 0.5064 0.6225; neighbours 3 O at 1.35–1.41 Å
B ×1 at 0.1761 0.8285 0.1298; neighbours 3 O at 1.35–1.40 Å
____________
Council undertook a 12 month trial which provides free entry for primary school students at all Council swimming pools, which will be continued.
In recognition of the importance of our road network and ongoing need for investment, Council increased the budget for road maintenance and grading by $1.2m which will fund the establishment of a third roads crew to improve the condition of our unsealed road network. A further $2.1m has been allocated to road renewal projects.
Council included an additional $500,000 to increase resources to improve the Development Assessment process, which will provide a fast-track DA workflow to improve customer timeframes and experience.
Council also restored funding to the libraries for resources, with $100,000 available for purchases at our libraries.
Some other initiatives that Council is pursuing include reviewing the Pedestrian Access and Mobility Plans, refurbishment of toilets at the Bungendore School of Arts, implementing recommendations from an energy audit to save more than $50,000 each year, refurbishment of the building and kitchen for the Queanbeyan Senior Citizens, completing the Braidwood Structure Plan, studies related to the proposed Dunns Creek Road, and much more.
As the second year of the special rate variation, Council’s total general rates income will increase by 18%. Queanbeyan Sewer Annual Charge increases by 6.5%, Palerang Water Supply Annual charge increases by 15.6%, all other water and sewer charges increase by 4.5% and Waste Charges increase by 4%.
In accordance with the Local Government Act 1993, Council must provide a rate reduction to a maximum rebate for general rate and domestic waste management charges of $250; $87.50 for water charges; and $87.50 for sewerage charges to all eligible pensioner ratepayers.
The NSW Government reimburses Council for 55% of the rebate and Council funds the remaining 45%. On top of this, Council provides an extra voluntary rebate of $40 to all pensioners. This brings the total maximum pensioner rebate to $465.
The adopted integrated planning documents will be available on Council’s website at